41 شهيدا و103 جرحى في غزة خلال 24 ساعة إطلاق أول شخصية بالذكاء الاصطناعي تحكي السيرة النبوية عيسى قراقع يكتب:تصفيق امريكي لدراكولا أبـو غزالـة : أفكار محمـد بـن راشـد هي بوصلة رسالة الشبكة العربية للابداع والابتكار إيجاز صحفي لوزيري السياحة والاتصال الحكومي غدا فصل مبرمج للتيار الكهربائي عن مناطق بلواء بني كنانة غدا المرصد الأردني يسجل زلزالا بقوة 4.7 ريختر جنوب جدة السعودية الاحتلال الإسرائيلي يعتقل 40 فلسطينيا انتخاب ديرانية رئيساً لمجلس إدارة شركة الاتصالات الأردنية تنعى عشيرة السواعير عامة والربايعة والناعور خاصة وفاة المرحومة بإذن الله تعالى الحاجة هنا عبود النافع السواعير (ام عدنان ) صندوق دعم البحث العلمي والابتكار في وزارة التعليم العالي والبحث العلمي يعقد ورشة متخصصة بعنوان"مبادرة حماية التنوع الحيوي والموائل الطبيعية والحفاظ عليها" افتتاح معرض "تشايناجوي 2024" في شانغهاي أمنية تغيّر مشهد خدمة قطاع الأعمال في المملكة وتطلق المرحلة الأولى لبناء واحد من أكبر مراكز البيانات Tier III نمو صادرات المملكة من محضرات الصيدلة والألبسة حي الحسين .. حكاية مصرية مزجت الماضي بالحاضر وزيرة التنمية: 235 ألف أسرة تنتفع من صندوق المعونة الوطنية دعوة الطلبة الأردنيين في مصر لاستخراج البطاقة الذكية خمسة شهداء جراء قصف الاحتلال رفح جنوب قطاع غزة أم الجمال الأثرية رمز للثراء التاريخي والثقافي وجوهرة تعكس التنوع الحضاري بالمملكة ما زلت أفكر في مضمون التصريح الحصري الذي قاله الفنان مارسيل خليفة للأنباط..

Fears of the local banking sector being affected by the American banking crisis

الأنباط -

Al-Anbat - Sbaa Al-sukkar

Translated by Raghad Saad

Ayesh: Moral repercussions may be affected by local banks in this crisis

Fears of the local banking sector being affected by the American banking crisis

 Al-Tal: The local banking sector will not be affected directly or indirectly as a result of the recent events

The United States recently witnessed many unrest,  the most prominent of which was; The economy declined with high inflation rates, and the US Federal Reserve raised interest rates;  The problem that afflicted the banking sector multiplied in the wake of the collapse of three medium-sized banks in less than a week, in what is considered the largest bank bankruptcy that has occurred since the economic crisis of 2008, to increase fears that the local banking sector will be affected by this crisis later.  

Economic expert Hussam Ayesh indicated that local banks may be affected by this crisis through moral repercussions, such as depositors feeling that their money is in danger, regardless of the fact that these banks may push them to withdraw these deposits, which leads to problems in the banking sector, given that 77% of  Total deposits provide banking facilities, as banks cannot request facilities from customers to pay deposits, explaining that theoretically, depositors can apply once to request their deposits, but in terms of practice, it is close to impossible in some cases.  

And he indicated that the local banking sector manages its investments with great prudence, in addition to the availability of good liquidity (such as the size of deposit facilities), while the Central Bank plays an important supervisory role on the sector and its operations by setting controls for these facilities in some economic sectors, and that local banks enjoy a capital adequacy ratio of about  18%, which is higher than the percentage specified by the Central Bank of 12%, and bank facilities are equal to about 100.1% of GDP from bank assets that exceed 160% of GDP, which means that banks have capabilities to face emergency crises at a safe level and very quickly.  .

The text is interrupted here by simulation data:
'''
# Conformers (calculated, isolated molecules, atoms numbered as in the SMILES, hydrogens last, machine-learned potential, ±0.1 kcal/mol)

## C#CC(C)(C)CBr

conformer: shape; energy above the lowest (kcal/mol)
- 1: C2-C3-C6-Br7 180°; 0.00
- 2: C2-C3-C6-Br7 62°; 0.76

## C#COc1ccc(CO)cc1

conformer: shape | energy above the lowest (kcal/mol)
- 1: C2-O3-C4-C5 0°; C6-C7-C8-O9 -128°; C7-C8-O9-H17 54° | 0.00
- 2: C2-O3-C4-C5 179°; C6-C7-C8-O9 -134°; C7-C8-O9-H17 57° | 0.10
- 3: C2-O3-C4-C5 -180°; C6-C7-C8-O9 -165°; C7-C8-O9-H17 -175° | 0.94
- 4: C2-O3-C4-C5 180°; C6-C7-C8-O9 20°; C7-C8-O9-H17 -174° | 0.95
- 5: C2-O3-C4-C5 1°; C6-C7-C8-O9 -145°; C7-C8-O9-H17 -174° | 0.98

## c1ccc(S[C@@]23CCCCC[C@@H]2NCCc2nccnc23)cc1

- 1: C3-C4-S5-C6 87°; C4-S5-C6-C7 66° | 0.00
- 2: C3-C4-S5-C6 -99°; C4-S5-C6-C7 62° | 1.94
- 3: C3-C4-S5-C6 -62°; C4-S5-C6-C7 94° | 1.97
- 4: C3-C4-S5-C6 95°; C4-S5-C6-C7 -51° | 2.14
- 5: C3-C4-S5-C6 80°; C4-S5-C6-C7 61° | 3.79

## c1ccc(S[C@@]23CCCCC[C@H]2NCCc2nccnc23)cc1

- 1: C3-C4-S5-C6 -92°; C4-S5-C6-C7 58° | 0.00
- 2: C3-C4-S5-C6 -91°; C4-S5-C6-C7 -61° | 1.14
- 3: C3-C4-S5-C6 -76°; C4-S5-C6-C7 163° | 1.56
- 4: C3-C4-S5-C6 -119°; C4-S5-C6-C7 26° | 2.97
'''
-- end --

 And Ayesh continued, in exclusive statements to  "Al-Anbat ", that no one can predict the manner in which depositors will behave, so the local banking sector is constantly keen to reassure depositors of the possibility of accessing their deposits and their availability, indicating that the banking sector is working to support each other in the event that banks face problems in  Liquidity results from an increase in the demand for deposits, and thus preserves the ability of the banking system to face challenges, in addition to the fact that if individuals are pushed to demand their deposits, they also need the banking sector;  To remain compelled to keep these deposits in the banking system.

He pointed out that the country, in some emergency cases of financial crises, must have a program, scenario, or plans to deal with it, especially when talking about the banking sector so that interest does not drop to the limits that give whoever gives loans without being able to fulfill them later, and so that no  Interest rates rise in a way that affects the ability of individuals and economic sectors to repay their loans, all of which are reflected in the rise in prices in the market, which leads to defaulting of consumers and economic sectors.

Economics professor at the University of Jordan, Dr. Raad Al-Tal, said that the local banking sector will not be affected directly or indirectly as a result of the recent events that faced some American banks, expecting that it may have repercussions in the United States only. 

He explained that this is due to the good monetary and banking sector indicators, in addition to the increase in foreign reserves amounting to 16.7 billion dollars.For total loans, it is low, not exceeding 5%, indicating that all previous indicators indicate that the position of the financial and banking system is reassuring.

 Al-Tal pointed out that "the United States was able to contain what happened intelligently, because it has experience in dealing with such circumstances, and it was not like the 2008 incident."

 Al-Tal indicated that the intervention of the US government by guaranteeing the deposits contributed to containing this crisis.